== Given ==
A distorted molecule, calculated forces (eV/Å, ±0.009) and positions (Å). Atoms in the order of the SMILES, hydrogens last

# COOCCCC#N

Energy above the relaxed shape: 0.697 eV

atom Fx Fy Fz x y z
C1 2.309 -5.004 2.438 0.813 1.685 2.241
O2 -0.969 -0.158 -1.583 0.974 0.848 1.144
O3 0.922 -0.524 0.091 -0.382 0.940 0.469
C4 -0.210 0.946 0.396 -0.121 0.701 -0.916
C5 -0.382 0.532 2.473 0.391 -0.672 -1.229
C6 1.274 -1.437 1.432 -0.488 -1.775 -0.667
C7 4.346 0.014 1.633 -1.849 -1.830 -1.188
N8 -4.120 0.211 -1.968 -2.828 -1.731 -1.725
H9 -1.462 0.507 -0.190 1.853 1.579 2.704
H10 0.242 0.410 0.171 0.055 1.227 2.891
H11 -0.940 4.396 -1.188 0.583 2.611 2.000
H12 -0.100 0.314 -0.227 -1.113 0.822 -1.341
H13 -0.352 -0.366 -0.186 0.575 1.490 -1.248
H14 0.483 -0.343 0.132 1.350 -0.739 -0.748
H15 0.241 -0.248 -2.545 0.531 -0.761 -2.241
H16 -0.139 -0.196 -1.132 -0.514 -1.649 0.453
H17 -1.141 0.949 0.254 0.083 -2.741 -0.863

== Exercise ==
Copy the lines further up from the one with "COOCCCC#N" on.

== Solution ==
# COOCCCC#N

Energy above the relaxed shape: 0.697 eV

atom Fx Fy Fz x y z
C1 2.309 -5.004 2.438 0.813 1.685 2.241
O2 -0.969 -0.158 -1.583 0.974 0.848 1.144
O3 0.922 -0.524 0.091 -0.382 0.940 0.469
C4 -0.210 0.946 0.396 -0.121 0.701 -0.916
C5 -0.382 0.532 2.473 0.391 -0.672 -1.229
C6 1.274 -1.437 1.432 -0.488 -1.775 -0.667
C7 4.346 0.014 1.633 -1.849 -1.830 -1.188
N8 -4.120 0.211 -1.968 -2.828 -1.731 -1.725
H9 -1.462 0.507 -0.190 1.853 1.579 2.704
H10 0.242 0.410 0.171 0.055 1.227 2.891
H11 -0.940 4.396 -1.188 0.583 2.611 2.000
H12 -0.100 0.314 -0.227 -1.113 0.822 -1.341
H13 -0.352 -0.366 -0.186 0.575 1.490 -1.248
H14 0.483 -0.343 0.132 1.350 -0.739 -0.748
H15 0.241 -0.248 -2.545 0.531 -0.761 -2.241
H16 -0.139 -0.196 -1.132 -0.514 -1.649 0.453
H17 -1.141 0.949 0.254 0.083 -2.741 -0.863

This file contains proprietary software owned by Motorola Mobility, Inc.
No rights, expressed or implied, whatsoever to this software are provided by Motorola Mobility, Inc. hereunder.
(c) Copyright 2011 Motorola Mobility, Inc. All Rights Reserved.
var MaterialParser = require("js/lib/rdge/materials/material-parser").MaterialParser;
var Material = require("js/lib/rdge/materials/material").Material;
var ShapePrimitive = require("js/lib/geom/shape-primitive").ShapePrimitive;
var RadialGradientMaterial = function RadialGradientMaterial() {
// Instance variables
this._name = "Radial Gradient";
this._shaderName = "radialGradient";
this._defaultColor1 = [1, 0, 0, 1];
this._defaultColor2 = [0, 1, 0, 1];
this._defaultColor3 = [0, 0, 1, 1];
this._defaultColor4 = [0, 1, 1, 1];
this._defaultColorStop1 = 0.0;
this._defaultColorStop2 = 0.3;
this._defaultColorStop3 = 0.6;
this._defaultColorStop4 = 1.0;
// this._defaultColorCount = 4;
this._textureTransform = [1,0,0, 0,1,0, 0,0,1];
// Property Accessors
this.isAnimated = function () { return false; };
this.getShaderDef = function() { return radialGradientMaterialDef; };
// Material Property Accessors
this._propNames = ["u_color1", "u_color2", "u_color3", "u_color4", "u_colorStop1", "u_colorStop2", "u_colorStop3", "u_colorStop4" ];
this._propLabels = ["Color 1", "Color 2", "Color 3", "Color 4", "Color Stop 1", "Color Stop 2", "Color Stop 3", "Color Stop 4" ];
this._propTypes = ["color", "color", "color", "color", "float", "float", "float", "float" ];
this._propValues = [];
this._propValues[this._propNames[0]] = this._defaultColor1.slice(0);
this._propValues[this._propNames[1]] = this._defaultColor2.slice(0);
this._propValues[this._propNames[2]] = this._defaultColor3.slice(0);
this._propValues[this._propNames[3]] = this._defaultColor4.slice(0);
this._propValues[this._propNames[4]] = this._defaultColorStop1;
this._propValues[this._propNames[5]] = this._defaultColorStop2;
this._propValues[this._propNames[6]] = this._defaultColorStop3;
this._propValues[this._propNames[7]] = this._defaultColorStop4;
// Methods
this.init = function (world) {
// set up the shader
this._shader = new RDGE.jshader();
this._shader.def = radialGradientMaterialDef;
// set up the material node
this._materialNode = RDGE.createMaterialNode("radialGradientMaterial" + "_" + world.generateUniqueNodeID());
// set the shader values in the shader
this._shader['default'].u_texTransform.set( this._textureTransform );
this.resetToDefault = function()
this._propValues[this._propNames[0]] = this._defaultColor1.slice(0);
this._propValues[this._propNames[1]] = this._defaultColor2.slice(0);
this._propValues[this._propNames[2]] = this._defaultColor3.slice(0);
this._propValues[this._propNames[3]] = this._defaultColor4.slice(0);
this._propValues[this._propNames[4]] = this._defaultColorStop1;
this._propValues[this._propNames[5]] = this._defaultColorStop2;
this._propValues[this._propNames[6]] = this._defaultColorStop3;
this._propValues[this._propNames[7]] = this._defaultColorStop4;
var nProps = this._propNames.length;
for (var i=0; i dy)
yScale *= dy/dx;
xScale *= dx/dy;
// build the matrix - the translation to the origin, the scale,
// and the translation back to the center (hard coded at (0.5, 0.5) for now).
// the matrix is build directly instead of with matrix multiplications
// for efficiency, not to mention that the multiplication function does
// not exist for mat3's.
// the matrix as laid out below looks transposed - order is columnwise.
var xCtr = 0.5, yCtr = 0.5;
this._textureTransform = [
xScale, 0.0, 0.0,
0.0, yScale, 0.0,
xCtr*(1-xScale), yCtr*(1 - yScale), 1.0
if (this._shader && this._shader['default'])
this._shader['default'].u_texTransform.set( this._textureTransform );
this.fitToPrimitiveArray = function( primArray )
if (!primArray) return;
var nPrims = primArray.length;
if (nPrims == 0) return;
var bounds = ShapePrimitive.getBounds( primArray[0] );
for (var i=1; i bounds[3]) bounds[3] = b2[3];
if (b2[4] > bounds[4]) bounds[4] = b2[4];
if (b2[5] > bounds[5]) bounds[5] = b2[5];
this.fitToBounds( bounds );
this.fitToPrimitive = function( prim )
var bounds = ShapePrimitive.getBounds( prim );
this.fitToBounds( bounds );
this.customExport = function( jObj )
jObj.u_texTransform = this._textureTransform.slice();
return jObj;
// RDGE shader
// shader spec (can also be loaded from a .JSON file, or constructed at runtime)
var radialGradientMaterialDef =
{ 'shaders':
'defaultVShader': "assets/shaders/radialGradient.vert.glsl",
'defaultFShader': "assets/shaders/radialGradient.frag.glsl"
'vshader': 'defaultVShader',
'fshader': 'defaultFShader',
// attributes
'vert': { 'type': 'vec3' },
'normal': { 'type': 'vec3' },
'texcoord': { 'type': 'vec2' }
// parameters
'u_color1': { 'type': 'vec4' },
'u_color2': { 'type': 'vec4' },
'u_color3': { 'type': 'vec4' },
'u_color4': { 'type': 'vec4' },
'u_colorStop1': { 'type': 'float' },
'u_colorStop2': { 'type': 'float' },
'u_colorStop3': { 'type': 'float' },
'u_colorStop4': { 'type': 'float' },
'u_texTransform': { 'type' : 'mat3' }
//'u_colorCount': {'type' : 'int' }
// render states
'depthEnable': true,
'offset': [1.0, 0.1]
RadialGradientMaterial.prototype = new Material();
if (typeof exports === "object") {
exports.RadialGradientMaterial = RadialGradientMaterial;